
Go To Line - Incorrect Jump

Closed this issue · 7 comments

Hi, I'm using v8.0. If a code block is collapsed, it seems that the "go to line" feature incorrectly jumps to a different line. Thank you so much for your hard work on this. I've been a user and fan since 5.x

Hmmm I'm just not able to reproduce this. If a code block is folded (eg lines 10 - 25) and you begin typing a line number in the go to line input box (eg 16) it unfolds it and highlights the line (16) and on hitting Enter focuses the cursor on that line (16).

If it's something you can reliably reproduce, could you let me know the exact keys you're pressing and maybe also include a short video of the issue in action?

Thanks and glad to hear you've been a fan for a while :-)

@mattpass here's the link to the video

In that link, I also included the screenshot of the icecoder and system version which might help in debugging

just found out that the incorrect jump also happens if I enter a text in the "find" text box. As for the keys I'm pressing, I am just pressing what can be seen in the video (keys to enter the go to line number and find text)

BTW, the link expires within a week. Let me know if I should upload it again.

The page is interrupted here by calculated results:
Conformers, calculated (isolated molecules, atoms numbered as in the SMILES, hydrogens last, ±0.1 kcal/mol):

O/N=C/NNCCc1ccc(F)s1

conformer	shape	ΔE (kcal/mol)
1	H14-O1-N2-C3 -179°; N2-C3-N4-N5 13°; C3-N4-N5-C6 -91°; N4-N5-C6-C7 -75°; N5-C6-C7-C8 179°	0.00
2	H14-O1-N2-C3 -179°; N2-C3-N4-N5 12°; C3-N4-N5-C6 -90°; N4-N5-C6-C7 -77°; N5-C6-C7-C8 178°	0.01
3	H14-O1-N2-C3 -178°; N2-C3-N4-N5 12°; C3-N4-N5-C6 -90°; N4-N5-C6-C7 174°; N5-C6-C7-C8 178°	0.38
4	H14-O1-N2-C3 178°; N2-C3-N4-N5 139°; C3-N4-N5-C6 -88°; N4-N5-C6-C7 -176°; N5-C6-C7-C8 62°	0.73

CC(=O)CN(C=O)C[Si](C)(C)C

conformer	shape	ΔE (kcal/mol)
1	C1-C2-C4-N5 142°; C2-C4-N5-C6 -63°; C4-N5-C6-O7 2°; C4-N5-C8-Si9 -74°; N5-C8-Si9-C10 -57°	0.00
2	C1-C2-C4-N5 -37°; C2-C4-N5-C6 105°; C4-N5-C6-O7 -175°; C4-N5-C8-Si9 -95°; N5-C8-Si9-C10 -179°	0.48
3	C1-C2-C4-N5 -169°; C2-C4-N5-C6 84°; C4-N5-C6-O7 8°; C4-N5-C8-Si9 -86°; N5-C8-Si9-C10 179°	0.85
4	C1-C2-C4-N5 -172°; C2-C4-N5-C6 -98°; C4-N5-C6-O7 175°; C4-N5-C8-Si9 96°; N5-C8-Si9-C10 -179°	1.19
5	C1-C2-C4-N5 -164°; C2-C4-N5-C6 -81°; C4-N5-C6-O7 175°; C4-N5-C8-Si9 -84°; N5-C8-Si9-C10 74°	1.20

I can confirm: it selects correct line but scrolls to the incorrect line if some code elements collapsed.
Browser: Chrome 87 on MacOs 11.1

The error is in icecoder.js (L1172-L1178)

        this.scrollInt = setInterval(function(ic) {
            ic.scrollingOnLine = ic.scrollingOnLine + ((lineNo - ic.scrollingOnLine) / 5);
            thisCM.scrollTo(0, (thisCM.defaultTextHeight() * ic.scrollingOnLine) - (thisCM.getScrollInfo().clientHeight / 10));
            if (lineNo === Math.round(ic.scrollingOnLine)) {
        }, 10, this);

Thanks @raymondsalas - the video helped explain what's going wrong here.

As you pointed out @VladimirAus - the error is in that chunk of code, specifically:
thisCM.scrollTo(0, (thisCM.defaultTextHeight() * ic.scrollingOnLine) - (thisCM.getScrollInfo().clientHeight / 10)); with the problem being thisCM.defaultTextHeight() * ic.scrollingOnLine logic not considering any collapsed sections.

What's happening: If you have a default text height of 13px and type 540, it'll scroll to 7020px down and so 540 is in view. That works fine if no code is collapsed. However, if sections of code are collapsed, it'll still want to scroll to 7020px down and likely scrolls past your line. It's taking into account the collapsed sections.

ie, if you have 1000 lines in your file, collapse 300, it should scroll to 540 * 0.7 to put it into view.

I'll look onto some amends to account for collapsed sections. Thanks!

OK - fixed! 12a53d4

[a table of results, not part of this article]
+++
## Addition of water to the C≡N bond with O by substituent (computed, isolated molecules, 298.15 K, ±0.02 eV)

| substituent | molecule | product | reaction enthalpy (eV) |
| --- | --- | --- | --- |
| vinyl | C=CCCC(C#N)C=C | C=CCCC(C=C)C(N)=O | -0.740 |
| H | C=CCCCC#N | C=CCCCC(N)=O | -0.724 |
| tert-butyl | C=CCCC(C#N)C(C)(C)C | C=CCCC(C(N)=O)C(C)(C)C | -0.684 |
| hydroxy | C=CCCC(O)C#N | C=CCCC(O)C(N)=O | -0.934 |
| amino | C=CCCC(N)C#N | C=CCCC(N)C(N)=O | -0.840 |
| cyclopropyl | C=CCCC(C#N)C1CC1 | C=CCCC(C(N)=O)C1CC1 | -0.709 |
| methyl | C=CCCC(C)C#N | C=CCCC(C)C(N)=O | -0.743 |
| cyano | C=CCCC(C#N)C#N | C=CCCC(C#N)C(N)=O | -0.998 |
| dimethylphosphino | C=CCCC(C#N)P(C)C | C=CCCC(C(N)=O)P(C)C | -0.675 |

* * *

Vibrations (computed, isolated molecules, harmonic)

**CC[P@@](CNC)C[C@@H]1CCC[C@H]2C[C@@H]3CSC[C@@]3(C(F)(F)F)O[C@@H]21, C17H29F3NOPS**

Frequencies (harmonic, cm-1): 25, 32, 38, 55, 67, 77, 87, 97, 112, 119, 134, 154, 173, 190, 199, 205, 213, 236, 240, 256, 268, 293, 300, 303, 306, 315, 327, 360, 389, 390, 400, 413, 475, 493, 496, 528, 558, 571, 582, 629, 636, 674, 690, 734, 740, 753, 757, 771, 779, 792, 832, 853, 856, 869, 879, 904, 909, 920, 938, 952, 995, 998, 1006, 1022, 1026, 1052, 1054, 1063, 1074, 1088, 1091, 1113, 1120, 1131, 1135, 1142, 1145, 1152, 1166, 1171, 1185, 1194, 1207, 1222, 1225, 1227, 1242, 1255, 1265, 1268, 1275, 1278, 1282, 1284, 1314, 1318, 1330, 1334, 1352, 1358, 1369, 1381, 1383, 1392, 1398, 1406, 1415, 1416, 1430, 1452, 1462, 1469, 1483, 1489, 1494, 1497, 1499, 1503, 1505, 1506, 1509, 1510, 1514, 1546, 2910, 2965, 2978, 3006, 3018, 3022, 3024, 3030, 3034, 3036, 3039, 3042, 3048, 3062, 3068, 3069, 3073, 3075, 3078, 3080, 3082, 3088, 3098, 3104, 3114, 3116, 3133, 3140, 3515
Zero-point energy: 283.9 kcal/mol
Entropy at 298.15 K (vibrations below 60 cm^-1 counted as 60): 695.8 J/(mol K)
Rotational constants (GHz): 0.309, 0.153, 0.125

**CC[P@@](CNC)C[C@@H]1CCC[C@H]2C[C@@H]3CSC[C@]3(C(F)(F)F)O[C@H]21, C17H29F3NOPS**

Frequencies (harmonic, cm-1): 20, 26, 36, 50, 64, 68, 79, 95, 101, 116, 125, 134, 150, 170, 182, 208, 228, 233, 244, 256, 270, 280, 299, 321, 336, 346, 356, 366, 367, 387, 412, 441, 467, 472, 502, 538, 576, 588, 604, 623, 632, 662, 701, 709, 732, 735, 773, 783, 790, 793, 819, 838, 848, 874, 888, 895, 910, 919, 934, 944, 977, 994, 998, 1010, 1023, 1034, 1046, 1061, 1073, 1078, 1098, 1101, 1110, 1122, 1133, 1134, 1142, 1143, 1177, 1180, 1192, 1199, 1209, 1221, 1223, 1226, 1247, 1266, 1267, 1276, 1281, 1283, 1287, 1296, 1306, 1312, 1333, 1342, 1350, 1354, 1364, 1373, 1383, 1396, 1400, 1410, 1415, 1422, 1431, 1453, 1461, 1465, 1477, 1488, 1488, 1493, 1496, 1498, 1502, 1506, 1506, 1509, 1514, 1524, 2928, 2970, 2977, 3000, 3017, 3018, 3030, 3031, 3039, 3040, 3045, 3054, 3061, 3066, 3067, 3071, 3074, 3075, 3079, 3081, 3082, 3094, 3097, 3108, 3119, 3124, 3130, 3134, 3518
Zero-point energy: 283.8 kcal/mol
Entropy at 298.15 K (vibrations below 60 cm^-1 counted as 60): 700.7 J/(mol K)
Rotational constants (GHz): 0.287, 0.161, 0.132

**C/C(=C/C#N)C1CCC1, C8H11N**

Frequencies (harmonic, cm-1): 43, 103, 146, 161, 200, 222, 296, 349, 460, 484, 579, 589, 607, 742, 792, 824, 899, 933, 942, 957, 985, 1027, 1033, 1068, 1071, 1139, 1208, 1238, 1253, 1259, 1265, 1278, 1288, 1352, 1409, 1420, 1482, 1487, 1493, 1496, 1519, 1677, 2270, 3040, 3064, 3068, 3075, 3082, 3103, 3123, 3128, 3136, 3142, 3192
Zero-point energy: 107.5 kcal/mol
+++
Back to the article.

The solution wasn't what I thought it'd be (above), had to use some undocumented info in CodeMirror plus consider performance, nested folds plus your requested line and it's relation to the folds (before or after folds).

Seems to work great though and fast! Have a look and let me know if any problems?

Thank you so much @mattpass ! Confirming that per initial testing, both Go To Line and Find works as expected even if there are folds in the code. I'll report if I find other issues.